[Material]
/*
## Vibrations, calculated (isolated molecules, harmonic)

### CCCCCCC1CC1, C9H18

Harmonic vibrations (cm^-1): 43, 54, 73, 108, 124, 180, 207, 245, 271, 366, 385, 414, 505, 732, 757, 782, 787, 824, 840, 897, 904, 932, 939, 986, 1014, 1040, 1053, 1072, 1079, 1097, 1107, 1138, 1154, 1191, 1202, 1227, 1241, 1268, 1293, 1299, 1333, 1333, 1340, 1380, 1392, 1413, 1417, 1431, 1473, 1486, 1490, 1495, 1503, 1506, 1508, 1517, 1519, 3008, 3012, 3015, 3019, 3025, 3034, 3041, 3048, 3056, 3071, 3075, 3107, 3114, 3139, 3144, 3150, 3225, 3238
Zero-point energy: 158.5 kcal/mol
Entropy at 298.15 K (vibrations below 60 cm^-1 counted as 60): 437.0 J/(mol K)
Rotational constants (GHz): 3.722, 0.528, 0.496

### CCCCCCCC, C8H18

Harmonic vibrations (cm^-1): 51, 63, 74, 118, 124, 185, 208, 247, 250, 292, 385, 415, 499, 730, 741, 772, 802, 887, 895, 930, 931, 979, 1025, 1061, 1074, 1086, 1099, 1110, 1168, 1200, 1241, 1260, 1290, 1294, 1322, 1333, 1335, 1341, 1379, 1381, 1413, 1413, 1417, 1418, 1488, 1490, 1495, 1495, 1506, 1506, 1508, 1508, 1517, 1518, 3008, 3010, 3015, 3015, 3025, 3026, 3033, 3033, 3041, 3046, 3054, 3058, 3075, 3077, 3106, 3106, 3113, 3113
Zero-point energy: 154.7 kcal/mol
Entropy at 298.15 K (vibrations below 60 cm^-1 counted as 60): 426.2 J/(mol K)
Rotational constants (GHz): 4.580, 0.619, 0.570

### CCCCCCNC(C)=O, C8H17NO

Harmonic vibrations (cm^-1): 35, 43, 55, 68, 102, 116, 150, 207, 241, 262, 320, 391, 399, 430, 435, 521, 610, 638, 734, 772, 840, 850, 897, 916, 960, 997, 1016, 1059, 1067, 1067, 1090, 1129, 1154, 1162, 1235, 1252, 1286, 1306, 1308, 1337, 1348, 1374, 1395, 1401, 1410, 1416, 1419, 1479, 1485, 1489, 1492, 1494, 1496, 1504, 1508, 1516, 1564, 1744, 3010, 3017, 3020, 3026, 3032, 3056, 3056, 3057, 3060, 3068, 3088, 3106, 3113, 3133, 3136, 3153, 3658
Zero-point energy: 154.1 kcal/mol
Entropy at 298.15 K (vibrations below 60 cm^-1 counted as 60): 469.9 J/(mol K)
Rotational constants (GHz): 1.729, 0.727, 0.579

### CCCCCCOC(C)=O, C8H16O2

Harmonic vibrations (cm^-1): 33, 42, 45, 60, 108, 128, 135, 182, 207, 247, 268, 336, 406, 427, 516, 608, 647, 735, 755, 824, 902, 910, 913, 966, 997, 1038, 1049, 1073, 1079, 1090, 1107, 1157, 1185, 1239, 1259, 1288, 1292, 1310, 1336, 1340, 1351, 1398, 1406, 1416, 1421, 1429, 1481, 1483, 1488, 1492, 1498, 1508, 1510, 1518, 1519, 1799, 3008, 3018, 3027, 3033, 3034, 3041, 3056, 3062, 3066, 3071, 3088, 3108, 3111, 3114, 3141, 3182
Zero-point energy: 146.0 kcal/mol
Entropy at 298.15 K (vibrations below 60 cm^-1 counted as 60): 473.1 J/(mol K)
Rotational constants (GHz): 3.428, 0.398, 0.372

### CCCCCCS, C6H14S

Harmonic vibrations (cm^-1): 56, 74, 85, 138, 148, 205, 234, 248, 268, 413, 457, 717, 735, 750, 780, 846, 910, 920, 1006, 1032, 1050, 1076, 1090, 1131, 1152, 1226, 1242, 1280, 1296, 1322, 1335, 1341, 1350, 1394, 1413, 1418, 1480, 1490, 1492, 1500, 1508, 1510, 1518, 2702, 3010, 3015, 3026, 3029, 3034, 3038, 3052, 3056, 3069, 3079, 3108, 3111, 3115
Zero-point energy: 118.8 kcal/mol
Entropy at 298.15 K (vibrations below 60 cm^-1 counted as 60): 411.5 J/(mol K)
Rotational constants (GHz): 11.442, 0.529, 0.516

### CCCCCCS(C)(=O)=O, C7H16O2S
*/

[Request]
Write out the line further up that has "C8H18".

[Reply]
### CCCCCCCC, C8H18

Wayne Myles, DDS

What Patients Should Know About Zoom Teeth Whitening Treatment

Apr 25, 2014 @ 05:40 PM — by
Tagged with: Teeth Whitening Cosmetic Dentistry

One of the most common issues that people face, particularly as they get older, is tooth discoloration and stains. There are plenty of products that are out there that purport to brighten and whiten your teeth, but one of the best ways to ensure that your smile is its brightest and whitest is meeting with a cosmetic dentist. A skilled cosmetic dentist will be able to perform the right treatments for you and your needs, allowing your smile to look its best and be its healthiest.

One of the most common and popular professional dental bleaching systems used today is Zoom teeth whitening. Let's take a moment right now to consider how it works.

Common Causes of Tooth Discoloration

First of all, it may be helpful to list some of the most common causes of tooth discoloration, because they're more common than you may think:

About Zoom Teeth Whitening

Zoom teeth whitening is a professional bleaching system that is used by many dental health professionals around the world. In just a single Zoom teeth whitening sessions, patients have been able to have their smiles brightened by several shades.

What to Expect During Zoom Teeth Whitening Treatment

The Zoom teeth whitening process is simple, effective, and yields excellent results. The first step of treatment is the cleaning of the teeth. Once the teeth are free from plaque and food particles, a special bleaching gel is applied directly to the teeth. This gel is then exposed to a laser light, which helps the gel penetrate the enamel and bleach any discolored tooth structure on the surface.

This entire process is repeated two more times during the same dental visit for maximum effectiveness. Overall, the Zoom teeth whitening treatment will take about an hour.

What to Expect After a Zoom Teeth Whitening Session

After undergoing Zoom teeth whitening, a certain amount of mild tooth sensitivity is common. We will take care to ensure that it is minimal and that patients can manage following treatment. In most cases, the tooth sensitivity will last only a day or two, and it can be mitigated by avoiding foods and beverages that are hot (e.g., soup) or cold (e.g., ice cream).

Repeat Zoom Teeth Whitening Sessions

For patients with major tooth stains, they can undergo multiple Zoom teeth whitening sessions as needed. Scheduling for these additional sessions will be determined on a case-by-case basis and will depend on the degree of discoloration that the patient is facing.

How does Zoom teeth whitening compare to store-bought products?

Zoom teeth whitening boasts results that are faster, safer, and of much higher quality when compared to over-the-counter teeth whitening products. Even the most sophisticated store-bought whitening tray system cannot match the effectiveness of one professionally supervised Zoom teeth whitening session.

Learn More About Cosmetic Dentistry

If you would like to learn more about Zoom teeth whitening as well as your other options for advanced aesthetic dental care, be sure to contact our Reston, VA cosmetic and restorative dentistry practice today. Dr. Wayne Myles and his entire team is eager to help you look your very best and achieve a healthy smile in the process.